A Banking Union Backwards
Adelina Marini, August 5, 2013
Every now and then you will hear politicians, economists and central bankers that there is nothing more important for the survival of the eurozone than the establishment of a banking union. Nonetheless, progress in its construction is very slow and hesitant. According to Thomas Mayer, senior adviser at Deutsche Bank and a senior fellow at the Goethe University Frankfurt, the reason for that slow tempo is the fight which government should be a payer of last resort when banks collapse due to bad loans in the past. In his analysis for the Centre for European Policy Studies (CEPS), Mr Mayer proposes for the sake of overcoming the current deadlock, the construction of the union to start backwards because if things are left in the same spirit, we will hardly witness a full fledged banking union.
**Calculated reaction energies (gas phase, 298.15 K, from a machine-learned potential, ±2 kJ/mol)**

reaction: type | reaction enthalpy (kJ/mol) | ΔG (kJ/mol)
CSC(C)(N)O → C=C(N)SC + water (O): loss of water | 56.6 | 7.6
CSC(N)(O)CCN + methane (C) → CCCN + CSC(N)O: exchange of groups with methane | 35.9 | 23.7
The order of stages in building the banking union, as agreed at European level, is a single banking supervision first, which was relatively quickly agreed. The next step is again a single mechanism for bank resolution which, however, was surrounded by controversy even before the beginning of that stage and is expected that it will rule over the entire first part of the upcoming political season. The analyst proposes construction to be reversed and start with the third step - deposit insurance - and only then to move forward with resolution and end with supervision.
Thomas Mayer outlines his idea in much detail about how exactly should the insurance of deposits look like to allow determining which assests could participate in a possible bail-in. According to him, the change of the method of construction of the banking union will lead to a serious change of the way the banks and governments act. The banks will no longer be able to extend credit and create book money at will. Instead, they will undertake the dual role of a safe keeper of risk assets, meaning central bank money for deposit savers, and of a mediator between investor-savers and entrepreneurs.
What follows is calculated results that someone left in the text.
____________
# Proton affinities of CC(=O)OC1CCC(Br)C1, calculated (isolated molecules, 298.15 K, ±0.5 kcal/mol)

ion formed: atom, proton affinity (kcal/mol)
CC(=[OH+])OC1CCC(Br)C1: O, 200.7
CC(=O)[OH+]C1CCC(Br)C1: O, 188.2
____________
Back to the text.
With this scenario it is possible the banks to raise the interest rates on loans, but then savers will realise that bank deposits bear a credit risk unless they are entirely supported by central bank reserves. Mr Mayer believes that there is a wide-spread misconception that bank deposits in the current reserve banking system (when the bank holds only a part of the deposits as a reserve and the rest uses for investments or loans) are completely safe and can be converted into central bank money at any time. This, practically, is a subsidy to bank lending rates for the government, the analyst is convinced.
And governments, for their part, will no longer be able to rely on banks to finance their debt and will have to obtain funding from the capital markets. The costs for that will increase for them, too, because they will no longer be viewed as offering risk-free assets and therefore they will no longer be able to profit from preferential treatment. Thus, an end will be put to the subsidies to government borrowing as a result of special regulatory treatment.
+++
## Calculated conformers (gas phase, atoms numbered as in the SMILES, hydrogens last, ±0.1 kcal/mol)

### CO[C@@H]1CC[C@H](F)C1=O

conformer: shape | relative energy (kcal/mol)
- 1: C1-O2-C3-C4 -174° | 0.00
- 2: C1-O2-C3-C4 -164° | 0.85
- 3: C1-O2-C3-C4 65° | 1.99
- 4: C1-O2-C3-C4 -73° | 2.22
- 5: C1-O2-C3-C4 62° | 2.91

### CO[C@@H]1CC[C@H](S)C1=O

- 1: C1-O2-C3-C4 -175°; C5-C6-S7-H19 -160° | 0.00
- 2: C1-O2-C3-C4 -163°; C5-C6-S7-H19 -161° | 0.13
- 3: C1-O2-C3-C4 -174°; C5-C6-S7-H19 -58° | 0.98
- 4: C1-O2-C3-C4 68°; C5-C6-S7-H19 -164° | 1.04
- 5: C1-O2-C3-C4 -73°; C5-C6-S7-H19 -160° | 1.48
+++
In conclusion, the author points out that the banking union can be built in three steps. The first is to introduce deposit insurance in the euro area by demanding banks to support the fully insured deposits with central bank reserves. This will be the only secure asset in the euro area where governments do not have control over the money printing machine. All bank liabilities can be involved in covering losses in a hierarchical order introduced through a common bank resolution regime as a second step. In order to help banks get rid of government bonds, the ECB could buy these bonds out by replacing the risk claims of banks on governments with risk-free claims of banks on the ECB as a third step. Governments and the ECB could agree to use future seigniorage income to pay down the government debt held by the ECB.
What the German expert proposes is a serious revolution in banking as he insists on the establishment of a banking regime that will be able to work without government assistance. It is no accident, then, that Mr Mayer has titled his proposal "A Copernican Turn", a metaphor introduced by German philosopher Immanuel Kant and symbolising radical change.